Collective Terms

A gaggle of boogers.
A sweep of SUPs.
And while it isn't surf related, a clusterfuck of kids (I've got three under three years old)

A herd of goatboats
A pool of SUP's

An arthroscopy of kneelos

A packet of sponges
A retirement of Goat Boats
An eclipse of SUP's

A society of watermen.

A swarm of boogers.
A siege of SUP's.
A barrel of goatboats.
A coalition of the willing.

A gathering of longboarders.
An accumulation of surfmats.

a toss of jetskiers?

An Effete of hipsters
A Sophistration of SUPs [ core strength, true watermen]
A Vanity of Pros

Here's a guess, surfskis resemble boats and the people that have a propensity to ride them are usually older males, or in the vernacular 'silly old goats'.
Hence the term 'Goat-boat'.
That's my guess.

Ahh! Thanks for that Zen.
So. A defibrillation of goat-boaters??

A fleet of Goatboat's?
A loaf of Booger's?
A pain of Kneelo's
A convoy of SUP's?

A Disdain of SUP's.
A Ridicule of Goatboats.
A Whince of Kneelo's.
An Annoyance of Grommets.
A Mild comtempt of Longboarders.

Saw a goatboat out at a certain ledge one day..Him and a stick...he was gettin all the waves and the stick got sick of him..words were said so the stand-up ended up droppin in on the goat..well, the goat grabbed his oar and wacked the stick fair off his board! after that more words exchanged and somehow the stick has grabbed the oar and piss bolted for shore, leaving goatboat stranded!! dude had to abandon ship and tow the cunt in..him and his goat got wailed by the shorey which is an evil shorey at the best of times...Fuck knows what happened after that but it was funny as fuck! still makes me laugh to this day..s

@barley - great yarn.
@zen - a wince of kneelos? You've hurt me for the last time.
How about ... a fart in the general direction of short boarders?

Ahhh, my good friend whaaaat, allow me to elaborate. I meant wince/whince as in the pain one suffers when forced to remain on ones knees for extended periods of time. My knees aint what they used to be and where I live, I'm forced to spend time on my knees adhering to cultural norms (and not in a sexy way).
When I was a grommet, there used to be this mysterious kneeboarder at my local beachie, used to come out of the hills. Long hair, even longer beard, sinewy strength and mad eyes, charged anything. He'd paddle past us with a bellowing "G'day boys, everything orright, behaving yourselves?" Of course we politely replied in the affirmative and hung back while he verbally sparred with whoever else was conversing with him silently in his mind.
Kneelos, salt of the earth they is but it just looks so damn painful.
How about 'A Fellowship of Kneelos'?
That's nice.

Zen, ever the gentleman. As the good book says, blessed are the cheesemakers. Don't ever worry about offending me, ole chap - I'm insulted every day by people who are good at it.
As for being a kneelo - I've never regretted the decision. A lightbulb moment at Winki in 1978. And the Xmas card from my arthroscopic surgeon every year is nice.

a barrel of kneelos?

A muppet show of goat boaters

yew !

-Pod of Dolphins = Gay shark mardi gra

I was reminded of this thread yesterday when I was at my local rivermouth pushing the kids into waves on their foamys. I dont know if this is just a phenomenon restricted to round here but there has been a massive increase in people that own those plastic kayaks. The waves were only small but when you have 20 kayaks manned by little kids, teenagers and adults, flailing sideways down a 1 foot wave with zero control or idea coming straight at you and your kids it starts to get dangerous. On one wave, my kid was standing up doing really well when a out of control kayak manned by a tiny kid cut across the wave took out her legs, she landed in his kayak before it slammed into another kayak manned by the kids father and brother, they then capsized. No one was hurt and it was smiles all round made even better by the fact that my missus caught the whole thing on video. So my question is what can I call a collective of yaks operated by people with no idea at all, young and old.
Anyone got a collective term for boogers, SUP's and Goat boats? With so many around these days we thought we needed a collective term. Here's our list so far.....
Surfers - a pack
Kneelos - a ward (of cripples)
Boogers - a hankerchief
Goat Boats - ???
SUP's - ???

**To do**
One line below contains "O7-B8-O9-H26 13°". Quote it in full.

**Input**
Computed conformers (gas phase, atoms numbered as in the SMILES, hydrogens last, ±0.1 kcal/mol)

C#C[C@H]([C@H]1CC[C@H]2C[C@@H]2[C@H]1C(F)F)[C@H]1N[C@H](Br)CCO1

conformer: shape | energy above the lowest (kcal/mol)
1: C2-C3-C4-C5 -47°; C9-C10-C11-F12 -171°; C2-C3-C14-N15 57° | 0.00
2: C2-C3-C4-C5 -32°; C9-C10-C11-F12 70°; C2-C3-C14-N15 62° | 1.16
3: C2-C3-C4-C5 19°; C9-C10-C11-F12 70°; C2-C3-C14-N15 57° | 1.74
4: C2-C3-C4-C5 17°; C9-C10-C11-F12 -169°; C2-C3-C14-N15 58° | 2.95

C#C[C@H]([C@@H]1CC[C@H]2C[C@H]2[C@H]1C(F)F)[C@@H]1N[C@@H](Br)CCO1

1: C2-C3-C4-C5 81°; C9-C10-C11-F12 71°; C2-C3-C14-N15 -53° | 0.00
2: C2-C3-C4-C5 -172°; C9-C10-C11-F12 -55°; C2-C3-C14-N15 58° | 0.54
3: C2-C3-C4-C5 72°; C9-C10-C11-F12 74°; C2-C3-C14-N15 173° | 0.68
4: C2-C3-C4-C5 -151°; C9-C10-C11-F12 -41°; C2-C3-C14-N15 58° | 0.71
5: C2-C3-C4-C5 -171°; C9-C10-C11-F12 71°; C2-C3-C14-N15 57° | 1.07

C#C[C@](/C=N/O)(OB(O)OCN)c1cnc(C(F)(F)F)nn1

1: C2-C3-C4-N5 18°; C4-N5-O6-H25 178°; C2-C3-O7-B8 -60°; C3-O7-B8-O9 20°; O7-B8-O9-H26 13° | 0.00
2: C2-C3-C4-N5 120°; C4-N5-O6-H25 179°; C2-C3-O7-B8 -63°; C3-O7-B8-O9 170°; O7-B8-O9-H26 177° | 0.84
3: C2-C3-C4-N5 15°; C4-N5-O6-H25 179°; C2-C3-O7-B8 -63°; C3-O7-B8-O9 177°; O7-B8-O9-H26 -169°; hydrogen bond O9-H···N12 1.97 Å | 2.40
4: C2-C3-C4-N5 -132°; C4-N5-O6-H25 -178°; C2-C3-O7-B8 -52°; C3-O7-B8-O9 -6°; O7-B8-O9-H26 -1°; hydrogen bond O9-H···N22 2.18 Å | 2.73
5: C2-C3-C4-N5 -7°; C4-N5-O6-H25 -179°; C2-C3-O7-B8 -171°; C3-O7-B8-O9 177°; O7-B8-O9-H26 177° | 2.80

C#C[C@H](C[C@H](C)[C@]12C[C@@H](C(C)=O)C[C@@H]1CCS2)[C@@H](C)n1cccn1

1: C2-C3-C4-C5 178°; C3-C4-C5-C6 -64°; C4-C5-C7-C8 -77°; C8-C9-C10-C11 -73°; C2-C3-C18-C19 -51° | 0.00
2: C2-C3-C4-C5 179°; C3-C4-C5-C6 -62°; C4-C5-C7-C8 -76°; C8-C9-C10-C11 -56°; C2-C3-C18-C19 -51° | 0.50
3: C2-C3-C4-C5 84°; C3-C4-C5-C6 -89°; C4-C5-C7-C8 -73°; C8-C9-C10-C11 -71°; C2-C3-C18-C19 67° | 1.72
4: C2-C3-C4-C5 -59°; C3-C4-C5-C6 -95°; C4-C5-C7-C8 -74°; C8-C9-C10-C11 -73°; C2-C3-C18-C19 -172° | 3.66
5: C2-C3-C4-C5 82°; C3-C4-C5-C6 -56°; C4-C5-C7-C8 66°; C8-C9-C10-C11 -161°; C2-C3-C18-C19 -51° | 4.62

C#C[C@H](C[C@H](C)[C@@]12C[C@@H](C(C)=O)C[C@@H]1CCS2)[C@H](C)n1cccn1

1: C2-C3-C4-C5 154°; C3-C4-C5-C6 -64°; C4-C5-C7-C8 -172°; C8-C9-C10-C11 -71°; C2-C3-C18-C19 -59° | 0.00
2: C2-C3-C4-C5 156°; C3-C4-C5-C6 -65°; C4-C5-C7-C8 -179°; C8-C9-C10-C11 -78°; C2-C3-C18-C19 -59° | 0.04
3: C2-C3-C4-C5 152°; C3-C4-C5-C6 -67°; C4-C5-C7-C8 -170°; C8-C9-C10-C11 -74°; C2-C3-C18-C19 -59° | 0.15
4: C2-C3-C4-C5 62°; C3-C4-C5-C6 -102°; C4-C5-C7-C8 -175°; C8-C9-C10-C11 -66°; C2-C3-C18-C19 -58° | 0.24
5: C2-C3-C4-C5 -40°; C3-C4-C5-C6 -53°; C4-C5-C7-C8 -170°; C8-C9-C10-C11 -68°; C2-C3-C18-C19 -60° | 1.70

C#C[C@H](C[C@H](O)C=C)C(=O)[C@H]1CCC[C@H]1/C=N/c1nnns1

1: C2-C3-C4-C5 -171°; C3-C4-C5-O6 -52°; C4-C5-O6-H28 75°; C4-C5-C7-C8 -102°; C2-C3-C9-O10 -143°; hydrogen bond O6-H···O10 2.07 Å | 0.00
2: C2-C3-C4-C5 140°; C3-C4-C5-O6 53°; C4-C5-O6-H28 29°; C4-C5-C7-C8 124°; C2-C3-C9-O10 149°; hydrogen bond O6-H···O10 1.96 Å | 0.49
3: C2-C3-C4-C5 -59°; C3-C4-C5-O6 -52°; C4-C5-O6-H28 -69°; C4-C5-C7-C8 -1°; C2-C3-C9-O10 -178° | 0.75
4: C2-C3-C4-C5 65°; C3-C4-C5-O6 -171°; C4-C5-O6-H28 -58°; C4-C5-C7-C8 -107°; C2-C3-C9-O10 116° | 1.47
5: C2-C3-C4-C5 -62°; C3-C4-C5-O6 -64°; C4-C5-O6-H28 -170°; C4-C5-C7-C8 -122°; C2-C3-C9-O10 -172° | 2.08

-----

**Result**
1: C2-C3-C4-N5 18°; C4-N5-O6-H25 178°; C2-C3-O7-B8 -60°; C3-O7-B8-O9 20°; O7-B8-O9-H26 13° | 0.00